To do:
Give each line further down that contains "Li3FeBO5".

Input:
+++
# Relaxed crystal structure (calculated, ±0.05 eV/atom)

LiTl
Space group Pm-3m (No. 221), 2 atoms in the conventional cell
Cell: a = 3.374 Å
Li ×1 at 0.5000 0.5000 0.5000; neighbours 8 Tl at 2.92 Å
Tl ×1 at 0.0000 0.0000 0.0000; neighbours 8 Li at 2.92 Å, 6 Tl at 3.37 Å
Volume 38.4 Å³ per formula unit, formation energy -0.284 eV/atom

# Relaxed crystal structures (±0.05 eV per atom)

### AuN
Space group F-43m (No. 216), 8 atoms in the conventional cell
Cell: a = 4.900 Å
Au ×4 at 0.5000 0.5000 0.5000
N ×4 at 0.2500 0.2500 0.2500
Volume 29.4 Å³ per formula unit, formation energy 4.08 eV per formula unit
Same arrangement of atoms: AlAs, AlP, GaAs, MnAs

### Li3FeBO5
Space group Pna2_1 (No. 33), 40 atoms in the conventional cell
Cell: a = 4.644 Å, b = 16.277 Å, c = 4.684 Å
Li ×4 at 0.8039 0.3876 0.9849
Li ×4 at 0.1922 0.9922 0.4888
Li ×4 at 0.1747 0.2085 0.5046
Fe ×4 at 0.3187 0.8950 0.9864
B ×4 at 0.3234 0.2924 0.0048
O ×4 at 0.1269 0.2250 0.9090
O ×4 at 0.1780 0.6034 0.9091
O ×4 at 0.2250 0.9956 0.9184
O ×4 at 0.1824 0.8006 0.8179
O ×4 at 0.2389 0.3732 0.8813
Volume 88.5 Å³ per formula unit, formation energy -20.99 eV per formula unit

### Hg
Space group I4/mmm (No. 139), 2 atoms in the conventional cell
Cell: a = 3.557 Å, c = 3.740 Å
Hg ×2 at 0.0000 0.0000 0.0000
Volume 23.7 Å³ per formula unit, formation energy 0.02 eV per formula unit

### ZnSn2P2O10
Space group Fdd2 (No. 43), 120 atoms in the conventional cell
Cell: a = 12.102 Å, b = 16.883 Å, c = 7.172 Å
Zn ×8 at 0.2500 0.2500 0.7567
Sn ×16 at 0.1405 0.3609 0.1149
P ×16 at 0.9978 0.2097 0.2269
O ×16 at 0.0258 0.3405 0.8986
O ×16 at 0.9853 0.0785 0.7123
O ×16 at 0.8476 0.0215 0.4550
O ×16 at 0.9975 0.3443 0.5564
O ×16 at 0.8952 0.2419 0.7458
Volume 183.2 Å³ per formula unit, formation energy -32.64 eV per formula unit

-----

## Mixtures of solids and their lowest-energy products at 0 K (calculated, machine-learned potential)

Tl2Te + Cu: no products of lower energy found

InI3 + RhI3: no products of lower energy found

ZnS + Pm2S3: no products of lower energy found

2 SmBr3 + 3 Eu → 2 Sm + 3 EuBr2
Formation energies (eV): SmBr3 -8.59; Eu 0.00; Sm 0.00; EuBr2 -7.25.
ΔE = 2×(0.00) + 3×(-7.25) − 2×(-8.59) − 3×(0.00) = -4.57 ± 0.2 eV

2 Pm2S3 + 6 PuS2 → S + 4 PmS2 + 3 Pu2S3
Formation energies (eV): Pm2S3 -11.8018; PuS2 -5.4075; S 0.0000; PmS2 -6.2718; Pu2S3 -10.8692.
ΔE = 1×(0.0000) + 4×(-6.2718) + 3×(-10.8692) − 2×(-11.8018) − 6×(-5.4075) ≈ -1.65 ± 2 eV

SnCl4 + TlCl3: no products of lower energy found

-----

Polymorphs of Sr2TiMoO6 (calculated, ±7 meV/atom)

A) Fm-3m, 121.0 Å³ per formula unit, energy above the lowest 0 meV/atom; a = 7.852 Å
   Sr (0.750, 0.250, 0.750): 12 O at 2.78 Å
   Ti (0.000, 0.000, 0.500): 6 O at 1.95 Å
   Mo (0.000, 0.000, 0.000): 6 O at 1.97 Å
   O (0.000, 0.000, 0.251): 1 Ti at 1.95 Å, 1 Mo at 1.97 Å, 4 Sr at 2.78 Å
B) I4/m, 121.0 Å³ per formula unit, energy above the lowest 0 meV/atom; a = 5.547 Å, c = 7.862 Å
   Sr (0.500, 0.000, 0.750): 12 O at 2.70–2.86 Å
   Ti (0.500, 0.500, 0.000): 6 O at 1.95 Å
   Mo (0.500, 0.500, 0.500): 6 O at 1.98 Å
   O (0.763, 0.734, 0.000): 1 Ti at 1.95 Å, 1 Mo at 1.98 Å, 4 Sr at 2.70–2.86 Å
   O (0.000, 0.000, 0.749): 1 Ti at 1.95 Å, 1 Mo at 1.98 Å, 4 Sr at 2.77 Å

---

Polymorphs of Sr2V2O7 (±7 kJ/mol)

1) P-1, 157.2 Å³ per formula unit, energy above the lowest 0.0 kJ/mol; a = 7.010 Å, b = 7.056 Å, c = 12.923 Å, α = 99.6 °, β = 93.7 °, γ = 90.9 °
   Sr: 8 to 10 O at 2.48–3.28 Å
   V: 4 O at 1.66–1.83 Å
+++

Result:
### Li3FeBO5